I have but a Moment to write by the Mars a Vessel belonging to this State, the Voyage having been kept secret upon political Accounts.
[a table of results, not part of this text]
**Computed conformers (isolated molecules, atoms numbered as in the SMILES, hydrogens last, machine-learned potential, ±0.4 kJ/mol)**

**CS(=O)(=O)[C@H]1CN[C@](Cl)(CC(=O)Oc2nccnc2F)S1**

| conformer | shape | relative energy (kJ/mol) |
| --- | --- | --- |
| 1 | C1-S2-C5-C6 -67°; N7-C8-C10-C11 -60°; C8-C10-C11-O12 43°; C10-C11-O13-C14 -178°; C11-O13-C14-N15 110°; hydrogen bond N7-H···O12 2.05 Å | 0.0 |
| 2 | C1-S2-C5-C6 -174°; N7-C8-C10-C11 -61°; C8-C10-C11-O12 49°; C10-C11-O13-C14 -179°; C11-O13-C14-N15 111°; hydrogen bond N7-H···O12 2.06 Å | 3.9 |
| 3 | C1-S2-C5-C6 -172°; N7-C8-C10-C11 -61°; C8-C10-C11-O12 45°; C10-C11-O13-C14 -175°; C11-O13-C14-N15 -113°; hydrogen bond N7-H···O12 2.06 Å | 5.1 |
| 4 | C1-S2-C5-C6 -68°; N7-C8-C10-C11 60°; C8-C10-C11-O12 -49°; C10-C11-O13-C14 179°; C11-O13-C14-N15 -111°; hydrogen bond N7-H···O12 2.15 Å | 6.9 |
| 5 | C1-S2-C5-C6 -69°; N7-C8-C10-C11 61°; C8-C10-C11-O12 -48°; C10-C11-O13-C14 176°; C11-O13-C14-N15 112°; hydrogen bond N7-H···O12 2.14 Å | 7.1 |

**CS(=O)(=O)[C@H]1CN[C@@](Cl)(CC(=O)Oc2nccnc2F)S1**

| conformer | shape | relative energy (kJ/mol) |
| --- | --- | --- |
| 1 | C1-S2-C5-C6 -63°; N7-C8-C10-C11 -59°; C8-C10-C11-O12 22°; C10-C11-O13-C14 -174°; C11-O13-C14-N15 -114°; hydrogen bond N7-H···O12 2.19 Å | 0.0 |
| 2 | C1-S2-C5-C6 -171°; N7-C8-C10-C11 177°; C8-C10-C11-O12 -19°; C10-C11-O13-C14 179°; C11-O13-C14-N15 -112°; hydrogen bond N7-H···O3 2.22 Å | 1.0 |
| 3 | C1-S2-C5-C6 -65°; N7-C8-C10-C11 61°; C8-C10-C11-O12 -59°; C10-C11-O13-C14 -177°; C11-O13-C14-N15 83°; hydrogen bond N7-H···O12 2.10 Å | 5.4 |
| 4 | C1-S2-C5-C6 -175°; N7-C8-C10-C11 -55°; C8-C10-C11-O12 75°; C10-C11-O13-C14 178°; C11-O13-C14-N15 114° | 8.3 |
| 5 | C1-S2-C5-C6 -173°; N7-C8-C10-C11 -60°; C8-C10-C11-O12 -99°; C10-C11-O13-C14 179°; C11-O13-C14-N15 111° | 9.5 |

**CC(C)c1ccc2nc(Br)[nH]c2c1**

| conformer | shape | relative energy (kJ/mol) |
| --- | --- | --- |
| 1 | C1-C2-C4-C5 -62° | 0.0 |
| 2 | C1-C2-C4-C5 118° | 0.7 |


## Reaction enthalpies from bond strengths, calculated (gas phase, 298.15 K, bond dissociation enthalpies in kJ/mol, from a machine-learned potential, ±2 kJ/mol)

CCCCOP(=O)(O)O + OO (hydrogen peroxide) → O (water) + CCC(O)COP(=O)(O)O: ΔH -289 kJ/mol
  broken: H-C in CCCCOP(=O)(O)O 419, O-O in OO (hydrogen peroxide) 210
  formed: H-O in O (water) 496, C-O in CCC(O)COP(=O)(O)O 422


# Calculated bonds broken and formed (isolated molecules, 298.15 K, bond dissociation enthalpies in kcal/mol, machine-learned potential, ±0.5 kcal/mol)

CC(C)(C)C(C)(C)C + OO → 2 CC(C)(C)O
Broken: C-C in CC(C)(C)C(C)(C)C 78.8, O-O in OO 50.1
Formed: C-O in CC(C)(C)O 96.1, C-O in CC(C)(C)O 96.1
ΔH = 128.9 - 192.2 = -63.3 kcal/mol

CC(C)(C)C(C)(C)CF + OO → CC(C)(O)CF + CC(C)(C)O
Broken: C-C in CC(C)(C)C(C)(C)CF 78.6, O-O in OO 50.1
Formed: C-O in CC(C)(O)CF 96.9, C-O in CC(C)(C)O 96.1
ΔH = 128.7 - 193.0 = -64.3 kcal/mol
I congratulate you on the Arrival of the Fleet from Brest, under the Orders of the Chevalier de Ternay, at Newport, after a Passage of about ten Weeks; not a single Vessel of the whole Fleet missing.
-- calculated results --
____________
Conformers (calculated, gas phase, atoms numbered as in the SMILES, hydrogens last, ±0.1 kcal/mol)

CC(=O)C[C@@H](C)n1cnnc1/C=N/c1ccnc2ccoc12:

conformer,shape,relative energy (kcal/mol)
1,C1-C2-C4-C5 164°; C2-C4-C5-C6 169°; C4-C5-N7-C8 116°; N10-C11-C12-N13 -176°; C12-N13-C14-C15 44°,0.00
2,C1-C2-C4-C5 86°; C2-C4-C5-C6 68°; C4-C5-N7-C8 -98°; N10-C11-C12-N13 175°; C12-N13-C14-C15 43°,0.51
3,C1-C2-C4-C5 165°; C2-C4-C5-C6 169°; C4-C5-N7-C8 116°; N10-C11-C12-N13 -177°; C12-N13-C14-C15 149°,0.61
4,C1-C2-C4-C5 -169°; C2-C4-C5-C6 74°; C4-C5-N7-C8 119°; N10-C11-C12-N13 -180°; C12-N13-C14-C15 151°,1.26
5,C1-C2-C4-C5 -169°; C2-C4-C5-C6 75°; C4-C5-N7-C8 120°; N10-C11-C12-N13 178°; C12-N13-C14-C15 145°,1.31

NC(=O)CC1CCC1:

conformer,shape,relative energy (kcal/mol)
1,H9-N1-C2-O3 173°; N1-C2-C4-C5 -151°; C2-C4-C5-C6 176°,0.00
2,H9-N1-C2-O3 178°; N1-C2-C4-C5 -133°; C2-C4-C5-C6 176°,0.02
3,H9-N1-C2-O3 175°; N1-C2-C4-C5 105°; C2-C4-C5-C6 58°,0.63
4,H9-N1-C2-O3 10°; N1-C2-C4-C5 -157°; C2-C4-C5-C6 171°,0.81
5,H9-N1-C2-O3 -173°; N1-C2-C4-C5 98°; C2-C4-C5-C6 48°,1.86

C(#Cc1cnncn1)c1ccccc1:

conformer,shape,relative energy (kcal/mol)
1,differs in other angles,0.00
2,differs in other angles,0.96

CS(=O)(=O)[C@@]1(C(F)F)CC[C@H]2NCNC[C@@H]2C1:

conformer,shape,relative energy (kcal/mol)
1,C1-S2-C5-C6 78°; S2-C5-C6-F7 -67°; S2 on C5 axial; C6 on C5 equatorial; N12 on C11 equatorial; C15 on C16 equatorial; C10 on C11 equatorial; C17 on C16 equatorial,0.00
2,C1-S2-C5-C6 -77°; S2-C5-C6-F7 67°; S2 on C5 axial; C6 on C5 equatorial; N12 on C11 equatorial; C15 on C16 equatorial; C10 on C11 equatorial; C17 on C16 equatorial,0.23
3,C1-S2-C5-C6 -40°; S2-C5-C6-F7 71°; S2 on C5 axial; C6 on C5 equatorial; N12 on C11 equatorial; C15 on C16 equatorial; C10 on C11 equatorial; C17 on C16 equatorial,2.56
4,C1-S2-C5-C6 -75°; S2-C5-C6-F7 66°,3.56
5,C1-S2-C5-C6 -36°; S2-C5-C6-F7 -174°; S2 on C5 axial; C6 on C5 equatorial; N12 on C11 equatorial; C15 on C16 equatorial; C10 on C11 equatorial; C17 on C16 equatorial,3.58

CS(=O)(=O)[C@@]1(C(F)F)CC[C@H]2NCNC[C@H]2C1:

conformer,shape,relative energy (kcal/mol)
1,C1-S2-C5-C6 -48°; S2-C5-C6-F7 71°; S2 on C5 equatorial; C6 on C5 axial; N12 on C11 axial; C15 on C16 equatorial; C10 on C11 equatorial; C17 on C16 axial,0.00
2,C1-S2-C5-C6 76°; S2-C5-C6-F7 -63°,0.56
3,C1-S2-C5-C6 172°; S2-C5-C6-F7 -167°; S2 on C5 equatorial; C6 on C5 axial; N12 on C11 axial; C15 on C16 equatorial; C10 on C11 equatorial; C17 on C16 axial,1.14
4,C1-S2-C5-C6 -64°; S2-C5-C6-F7 -170°,1.28
5,C1-S2-C5-C6 -32°; S2-C5-C6-F7 -51°; S2 on C5 axial; C6 on C5 equatorial; N12 on C11 equatorial; C15 on C16 axial; C10 on C11 axial; C17 on C16 equatorial,3.45

NCC(=O)SCCF:

conformer,shape,relative energy (kcal/mol)
1,H9-N1-C2-C3 -61°; N1-C2-C3-O4 -6°; C2-C3-S5-C6 178°; C3-S5-C6-C7 82°; S5-C6-C7-F8 177°,0.00
2,H9-N1-C2-C3 -61°; N1-C2-C3-O4 -178°; C2-C3-S5-C6 180°; C3-S5-C6-C7 81°; S5-C6-C7-F8 65°,0.05
3,H9-N1-C2-C3 66°; N1-C2-C3-O4 18°; C2-C3-S5-C6 -176°; C3-S5-C6-C7 81°; S5-C6-C7-F8 66°,0.15
4,H9-N1-C2-C3 160°; N1-C2-C3-O4 -28°; C2-C3-S5-C6 175°; C3-S5-C6-C7 -80°; S5-C6-C7-F8 -66°,1.27
____________
You will hear before this reaches you of the Loss of Charlestown, in which Genl. Lincoln and his whole Army were made Prisoners of War, and four Continental Frigates taken. The Place, it is said, was well defended; but the Enemy having Command of the Sea Coasts, having received repeated Reinforcements from N. York, and the Difficulty we found in sending Aid and supplying it with Provisions, occasioned it's Surrender on the 12th of May. This Loss, and the Arrival of the Marquis de la Fayette who apprized us of the Armament coming from Brest, awaken'd the States; great Exertions, considering our Circumstances, have been made, and are still making, to reinforce the Army of Genl. Washington. This State has voted 5000 Men for 6 Months: and 5000 Militia for three Months: Great part of this Force has already joined, or is near the Army. Tho the Term is so short in which they are to serve, it is at a vast Expence the Men are raised, the Produce of Land, and Labor of all Kinds being at a greatly advanced Price. The People, however, discover a noble Attachment to their honorable Cause in the Manner of bearing these Burdens. I should have mentioned before that one Thing that contributed to rouze us to the present Exertions was, the Irruption of almost the whole Force at New york, into the Jerseys, where the Britons and their Mercenaries renewed a Scene of Barbarities equal perhaps to any Thing of the Kind they had ever before exhibited. This is saying not a little. They were however, nobly opposed by General Green with an handful of Troops and the Jersey Militia. They retired precipitately having lost, by the best Accounts we can obtain 900 kill'd and wounded. Our own Loss was but small. Springfield was burnt, many Women abused, and Mrs Calder the Wife of a Clergyman who had distinguished himself in the Cause of his Country, cruelly murdered.
Distorted molecules, computed positions (Å) and forces (eV/Å, ±0.009). Atoms in the order of the SMILES, hydrogens last

CP(C)c1ccc(-c2ccco2)[nH]1:

Energy above the relaxed shape: 0.344 eV

atom,x (Å),y (Å),z (Å),Fx (eV/Å),Fy (eV/Å),Fz (eV/Å)
C1,-3.308,0.541,-1.756,1.054,-0.112,0.323
P2,-1.881,-0.659,-1.906,-0.573,0.062,-0.180
C3,-2.778,-2.192,-1.379,-0.527,1.211,-0.481
C4,-0.934,-0.272,-0.428,-1.335,-0.233,0.986
C5,-1.288,-0.159,0.913,-1.092,-0.420,0.293
C6,-0.143,0.159,1.659,0.159,0.409,0.454
C7,0.884,0.285,0.740,0.803,-0.011,0.665
C8,2.269,0.631,0.915,1.603,-0.116,0.784
C9,3.092,0.844,2.020,-1.263,-0.451,-1.028
C10,4.406,1.045,1.533,-2.045,-0.001,-2.558
C11,4.293,1.003,0.148,1.417,-0.118,1.796
O12,3.062,0.687,-0.211,-1.823,0.060,-0.402
N13,0.388,-0.029,-0.465,0.642,0.257,-2.051
H14,-3.752,0.458,-0.757,-0.039,0.136,-0.302
H15,-2.894,1.544,-1.917,-0.311,-0.182,0.096
H16,-4.019,0.307,-2.536,-0.243,0.006,-0.086
H17,-3.316,-2.044,-0.450,-0.043,0.014,0.185
H18,-2.044,-2.943,-1.264,0.584,-1.049,0.087
H19,-3.498,-2.442,-2.168,0.264,-0.109,0.180
H20,-2.287,-0.340,1.316,0.448,0.133,-0.189
H21,-0.051,0.330,2.734,-0.129,-0.105,-0.548
H22,2.728,0.795,3.024,0.117,0.097,0.317
H23,5.228,1.321,2.069,1.985,0.471,1.216
H24,5.010,1.129,-0.642,-0.003,-0.029,-0.005
H25,0.855,0.006,-1.362,0.350,0.082,0.448

Bond to hydrogen, length, relaxed length, force on H away from its neighbour:
C1–H14 1.096 1.089 -0.270
C1–H15 1.097 1.088 -0.298
C1–H16 1.081 1.090 0.221
C3–H17 1.084 1.090 0.182
C3–H18 1.056 1.088 1.161
C3–H19 1.097 1.090 -0.278
C5–H20 1.092 1.077 -0.501
C6–H21 1.092 1.075 -0.567
C9–H22 1.069 1.076 0.253
C10–H23 1.019 1.075 2.368
C11–H24 1.074 1.074 -0.002
N13–H25 1.012 1.006 -0.233

C#CC/C=C\[C@H]1C[C@H]1C:

Energy above the relaxed shape: 0.278 eV

atom,x (Å),y (Å),z (Å),Fx (eV/Å),Fy (eV/Å),Fz (eV/Å)
C1,-2.377,0.263,4.006,0.928,-0.230,-5.124
C2,-2.153,0.200,2.773,-1.211,0.335,6.118
C3,-1.906,0.034,1.393,0.149,0.451,-1.667
C4,-0.752,-0.867,1.136,0.757,0.126,-0.871
C5,0.276,-0.620,0.311,0.287,0.300,-0.069
C6,0.509,0.622,-0.471,0.163,-0.363,0.037
C7,1.935,0.992,-0.870,-0.606,1.218,0.509
C8,0.964,0.559,-1.910,0.746,-1.236,0.388
C9,1.184,-0.775,-2.588,0.834,0.020,0.120
H10,-2.582,0.364,5.022,-0.144,0.077,0.880
H11,-1.733,1.017,0.933,-0.099,-0.256,0.061
H12,-2.796,-0.380,0.918,-0.143,-0.011,-0.070
H13,-0.771,-1.817,1.610,-0.079,-0.605,0.505
H14,1.065,-1.372,0.233,-0.348,0.111,0.014
H15,-0.148,1.436,-0.253,-0.183,0.359,0.123
H16,2.225,2.043,-0.780,-0.219,-0.425,-0.150
H17,2.676,0.323,-0.516,0.589,-0.652,-0.011
H18,0.608,1.325,-2.547,-0.418,0.614,-0.465
H19,0.246,-1.206,-2.895,-0.325,-0.196,-0.276
H20,1.838,-0.620,-3.467,-0.377,-0.230,0.346
H21,1.684,-1.514,-1.924,-0.300,0.592,-0.399

Bond to hydrogen, length, relaxed length, force on H away from its neighbour:
C1–H10 1.041 1.061 0.894
C3–H11 1.099 1.088 -0.270
C3–H12 1.090 1.093 0.151
C4–H13 1.062 1.083 0.768
C5–H14 1.093 1.084 -0.329
C6–H15 1.069 1.079 0.411
C7–H16 1.094 1.079 -0.479
C7–H17 1.059 1.081 0.820
C8–H18 1.058 1.082 0.865
C9–H19 1.077 1.090 0.440
C9–H20 1.107 1.089 -0.530
C9–H21 1.112 1.089 -0.766
The page goes on here.
In the Midst of our Joy at the Arrival of the Fleet from France, and of our Exertions for the Campaign, we have two days ago received an Account that a British Fleet is off Newport, supposed to be Graves joined with Arbuthnot. Our Accounts mention about 16 Sail, 8 of which are of the Line— Ternay has but 7 of the Line, and but few Frigates. We hope soon to see his Second Division from Brest; for if we have not a Naval Superiority on these Coasts, I expect little from this Campaign, and that Britain will hold New york Charlestown and other important Posts, in Spite of all the Efforts we can make. We wish the approaching Season of Hurricanes may lead part of the French Ships there to these Seas. This Continent is the Core of the War, which ceases with the Repulse of the Enemy from their Stations here.
This will be delivered to you by my Kinsman Richard Cooper, Son of my eldest Brother, who tho young has been some time in the Naval Service of his Country, and from his good Conduct is like to be advanced in this Service as fast as his Age will allow. He will esteem it an Honor to wait on our Minister at the Court of France. I cannot forbear again to commend to your kind Notice my dear Boy at Passy, and am with every Sentiment of Respect and Friendship, my dear Sir, Your's for ever,